The Interdisciplinary Centre for Urban Culture and Public Space ( at the Faculty of Architecture and Planning of Vienna University of Technology, Austria, has recently launched a Call for Expressions of Interest regarding a short-term City of Vienna Visiting Professorship 2012 vacancy offered to deal with the annual topic 2012 ’Urban culture, public space and resources – Aesthetics and materiality’ in Vienna. He/she is ideally engaged with various aspects of the material production of public space. The central question of the academic year 2012 (March 1, 2012 to February 28, 2013) is to what extent the changes in material space point to paradigmatic cultural, social, and political changes in society, and thus can be used as valuable starting points in urban research. Therefore, interdisciplinary approaches to questions of urban design are strongly valued.
Next comes a data listing. The page continues afterwards.
## Deprotonation enthalpies, computed (gas phase, 298.15 K, from a machine-learned potential, ±0.5 kcal/mol)

### COCNS(=O)(=O)CNC(C)=O

ion formed: atom; deprotonation enthalpy (kcal/mol)
- COC[N-]S(=O)(=O)CNC(C)=O: N; 335.6
- COCNS(=O)(=O)C[N-]C(C)=O: N; 340.8
- [CH2-]C(=O)NCS(=O)(=O)NCOC: C; 356.9
- COCNS(=O)(=O)[CH-]NC(C)=O: C; 357.3

### CN(C)C1CC(C=O)CCC1=O

- CN(C)C1C[C-](C=O)CCC1=O: C; 355.4
- CN(C)[C-]1CC(C=O)CCC1=O: C; 357.7
- CN(C)C1CC(C=O)C[CH-]C1=O: C; 359.9

### O=C(O)c1nccs1

- O=C([O-])c1nccs1: O; 335.6


Deprotonation enthalpies, calculated (gas phase, 298.15 K, ±2 kJ/mol)

CC(=O)C(=C=O)CC(C)(C)C

ion formed: atom; deprotonation enthalpy (kJ/mol)
- [CH2-]C(=O)C(=C=O)CC(C)(C)C: C; 1514.8

CC(=O)C(=C=O)CO

- [CH2-]C(=O)C(=C=O)CO: C; 1482.2
- CC(=O)C(=C=O)C[O-]: O; 1504.3

CC(=O)CC(=C=O)Cc1ccccc1

- CC(=O)[CH-]C(=C=O)Cc1ccccc1: C; 1471.2
- [CH2-]C(=O)CC(=C=O)Cc1ccccc1: C; 1495.4

CC(=O)CC(F)=C=O

- CC(=O)[CH-]C(F)=C=O: C; 1430.6
- [CH2-]C(=O)CC(F)=C=O: C; 1502.2
The City of Vienna Visiting Professorship will be awarded annually to one Visiting Professor (Senior) according to different annual topics. The Visiting Professor is asked to cooperate with the direction of the Interdisciplinary Centre for Urban Culture and Public Space as an academic team. Accordingly, a luminary in contemporary social science based urban research (Know Why), or an expert in experimental and innovation-oriented research and teaching relating to urban design and planning (Know How) will work together with the established team in Vienna to develop a joint research, teaching, and networking program at the European level. She/he will develop her/his particular focus at the interface between theory and practice in the combined thematic fields of urban culture and public space to foster critical methods and a constructive understanding towards more explorative and innovative approaches in urban design, urban planning and urban research. She/he should have previously held an assistant, associate, or full professor position and should be authorized to supervise doctoral students. The short-term position ist offered for the academic year 2012 (1st March 2012 until 28th February 2013).
The text is interrupted here by calculated results:
/*
## Calculated electron affinities of radicals (gas phase, 298.15 K, machine-learned potential, ±0.02 eV)

radical: anion, electron affinity (eV)
- COc1cc([O])cc2c(C#N)nccc12: COc1cc([O-])cc2c(C#N)nccc12, 3.030
- CC(C)C[N]S(=O)(=O)CC1CC1: CC(C)C[N-]S(=O)(=O)CC1CC1, 2.938
- CC(C)CNS(=O)(=O)[CH]C1CC1: CC(C)CNS(=O)(=O)[CH-]C1CC1, 1.909
*/
For additional information regarding the Call for Expression of Interests 2012, the Profile of Requirements 2012 as well as regarding the formal procedure of Expression of Interests, please have a look at the attached links below. For any further inquiries, please do not hesitate to contact Dr. phil. Sabine Knierbein at the Interdiscplinary Centre for Urban Culture and Public Space, Faculty of Architecture and Planning, Vienna University of Technology. Expressions of interest can be submitted via post or email until the 7th September 2011.
Further Links City of Vienna Visiting Professorship at the Interdisciplinary Centre for Urban Culture and Public Space. URL:〈=en
Annual Issue 2012 - Urban Culture, public space and resources - Aesthetics and materiality. URL:〈=en
City of Vienna Visiting Professorship 2012. URL:〈=en